Eric Matusewitch
I recently came across a fascinating manuscript in my Matusewitch Family file: a piece titled Fantasia in [the] Style of the Masters composed by my father. Dated January 9, 1944, it fills three pages of twelve-stave manuscript paper (ninety measures in all) and was written by “Private Boris Matusewitch” while he was recovering from pneumonia at Camp Sibert Station Hospital, Alabama. The piece is dedicated to “Lt. Caroline Paine” of the U.S. Army Nurses Corps, who cared for him while he was recuperating. Although no instrument is designated, I assume that the Fantasia was written for the treble English concertina. And while my father arranged many pieces for the instrument, this may be his only original composition.
Next comes a table of results. The text continues afterwards.
Conformers, computed (gas phase, atoms numbered as in the SMILES, hydrogens last, ±0.004 eV)

C#C[C@@]1(Br)CC[C@@H](Br)CS[C@H](S)C1:

{"conformer": "1", "shape": "S10-C11-S12-H23 46°", "relative_energy_ev": 0.000}
{"conformer": "2", "shape": "S10-C11-S12-H23 -70°", "relative_energy_ev": 0.074}
{"conformer": "3", "shape": "S10-C11-S12-H23 -173°", "relative_energy_ev": 0.138}
{"conformer": "4", "shape": "S10-C11-S12-H23 50°", "relative_energy_ev": 0.164}
{"conformer": "5", "shape": "S10-C11-S12-H23 -57°", "relative_energy_ev": 0.177}

C#C[C@@]1(Br)CC[C@H](Br)CS[C@@H](S)C1:

{"conformer": "1", "shape": "S10-C11-S12-H23 -51°", "relative_energy_ev": 0.000}
{"conformer": "2", "shape": "S10-C11-S12-H23 169°", "relative_energy_ev": 0.052}
{"conformer": "3", "shape": "S10-C11-S12-H23 72°", "relative_energy_ev": 0.082}
{"conformer": "4", "shape": "S10-C11-S12-H23 -72°", "relative_energy_ev": 0.093}
{"conformer": "5", "shape": "S10-C11-S12-H23 -47°", "relative_energy_ev": 0.121}

C#C[C@@]1(Br)CC[C@H](Br)CS[C@H](S)C1:

{"conformer": "1", "shape": "S10-C11-S12-H23 -62°", "relative_energy_ev": 0.000}
{"conformer": "2", "shape": "S10-C11-S12-H23 54°", "relative_energy_ev": 0.043}
{"conformer": "3", "shape": "S10-C11-S12-H23 156°", "relative_energy_ev": 0.044}
{"conformer": "4", "shape": "S10-C11-S12-H23 49°", "relative_energy_ev": 0.062}
{"conformer": "5", "shape": "S10-C11-S12-H23 50°", "relative_energy_ev": 0.062}

* * *

Conformers of C=C(C)C/N=C(/CCCl)OC, calculated (isolated molecules, atoms numbered as in the SMILES, hydrogens last, ±0.004 eV)

| conformer | shape | relative energy (eV) |
| --- | --- | --- |
| 1 | C1-C2-C4-N5 0°; C2-C4-N5-C6 -177°; N5-C6-C7-C8 -1°; C6-C7-C8-Cl9 -180°; N5-C6-O10-C11 178° | 0.000 |
| 2 | C1-C2-C4-N5 -124°; C2-C4-N5-C6 179°; N5-C6-C7-C8 1°; C6-C7-C8-Cl9 -179°; N5-C6-O10-C11 -180° | 0.004 |
| 3 | C1-C2-C4-N5 118°; C2-C4-N5-C6 -96°; N5-C6-C7-C8 -1°; C6-C7-C8-Cl9 -180°; N5-C6-O10-C11 -180° | 0.025 |
Back to the text.
I vaguely recall that Lt. Paine sent me the piece many years ago. She may also have indicated—though I cannot be certain—that she took concertina lessons from my father while they both served at Camp Sibert. For sure, however, Boris gave concertina lessons to the camp’s commander, Brigadier General Haig Shekerjian.
The manuscript raises a number of questions, some of which remain unanswered, at least for now. I have added measure numbers at the beginning of each staff in order to facilitate the commentary that follows.
+++
**Conformers, calculated (gas phase, atoms numbered as in the SMILES, hydrogens last, ±0.1 kcal/mol)**

C[Si](C)(C)c1nccc2ccc(C(=O)Nc3ccn[nH]3)cc12:

conformer: shape | energy above the lowest (kcal/mol)
1: C1-Si2-C5-N6 120°; C11-C12-C13-O14 -26°; C12-C13-N15-C16 179°; C13-N15-C16-C17 178°; hydrogen bond N20-H···O14 2.08 Å | 0.00
2: C1-Si2-C5-N6 0°; C11-C12-C13-O14 -160°; C12-C13-N15-C16 179°; C13-N15-C16-C17 -178°; hydrogen bond N20-H···O14 2.07 Å | 0.05
3: C1-Si2-C5-N6 -178°; C11-C12-C13-O14 -18°; C12-C13-N15-C16 179°; C13-N15-C16-C17 179°; hydrogen bond N20-H···O14 2.08 Å | 0.30
4: C1-Si2-C5-N6 177°; C11-C12-C13-O14 159°; C12-C13-N15-C16 -179°; C13-N15-C16-C17 179°; hydrogen bond N20-H···O14 2.07 Å | 0.86

C[Si](C)(C)c1nccnc1[C@@H](CCc1nncc(Cl)n1)[Si](C)(C)C:

1: C1-Si2-C5-N6 61°; N9-C10-C11-C12 -45°; C10-C11-C12-C13 -63°; C11-C12-C13-C14 -60°; C12-C13-C14-N15 121° | 0.00
2: C1-Si2-C5-N6 62°; N9-C10-C11-C12 -44°; C10-C11-C12-C13 -68°; C11-C12-C13-C14 74°; C12-C13-C14-N15 76° | 0.44
3: C1-Si2-C5-N6 120°; N9-C10-C11-C12 -55°; C10-C11-C12-C13 -64°; C11-C12-C13-C14 180°; C12-C13-C14-N15 99° | 2.36
4: C1-Si2-C5-N6 121°; N9-C10-C11-C12 -55°; C10-C11-C12-C13 -63°; C11-C12-C13-C14 -179°; C12-C13-C14-N15 -102° | 2.40
5: C1-Si2-C5-N6 -119°; N9-C10-C11-C12 -54°; C10-C11-C12-C13 -66°; C11-C12-C13-C14 178°; C12-C13-C14-N15 87° | 2.40

C[Si](C)(C)c1ncncc1N:

1: C1-Si2-C5-N6 177°; C9-C10-N11-H23 -157° | 0.00
2: C1-Si2-C5-N6 -116°; C9-C10-N11-H23 -149° | 0.21

* * *

**Conformers (calculated, gas phase, atoms numbered as in the SMILES, hydrogens last, machine-learned potential, ±0.4 kJ/mol)**

**CS[C@@]12[C@H](CC[C@@H]1OCc1cccc(/C=N/O)c1)NCC[C@@H]2C#N**

{"conformer": "1", "shape": "C1-S2-C3-C4 -152°; C6-C7-O8-C9 80°; C7-O8-C9-C10 63°; O8-C9-C10-C11 50°; C13-C14-C15-N16 -178°; S2 on C3 axial; C7 on C3 equatorial; C5 on C4 equatorial; C23 on C22 equatorial", "relative_energy_kj_per_mol": 0.00}
{"conformer": "2", "shape": "C1-S2-C3-C4 -150°; C6-C7-O8-C9 146°; C7-O8-C9-C10 -59°; O8-C9-C10-C11 126°; C13-C14-C15-N16 -1°; S2 on C3 axial; C7 on C3 equatorial; C5 on C4 equatorial; C23 on C22 equatorial", "relative_energy_kj_per_mol": 2.16}
{"conformer": "3", "shape": "C1-S2-C3-C4 -152°; C6-C7-O8-C9 71°; C7-O8-C9-C10 -96°; O8-C9-C10-C11 152°; C13-C14-C15-N16 0°; S2 on C3 axial; C7 on C3 equatorial; C5 on C4 equatorial; C23 on C22 equatorial", "relative_energy_kj_per_mol": 8.14}
{"conformer": "4", "shape": "C1-S2-C3-C4 -151°; C6-C7-O8-C9 68°; C7-O8-C9-C10 -99°; O8-C9-C10-C11 165°; C13-C14-C15-N16 -172°; S2 on C3 axial; C7 on C3 equatorial; C5 on C4 equatorial; C23 on C22 equatorial", "relative_energy_kj_per_mol": 8.24}
{"conformer": "5", "shape": "C1-S2-C3-C4 -151°; C6-C7-O8-C9 143°; C7-O8-C9-C10 153°; O8-C9-C10-C11 59°; C13-C14-C15-N16 -179°; S2 on C3 axial; C7 on C3 equatorial; C5 on C4 equatorial; C23 on C22 equatorial", "relative_energy_kj_per_mol": 9.71}

**OCc1cnnnc1**

{"conformer": "1", "shape": "H9-O1-C2-C3 -180°; O1-C2-C3-C4 -179°", "relative_energy_kj_per_mol": 0.00}
{"conformer": "2", "shape": "H9-O1-C2-C3 70°; O1-C2-C3-C4 29°", "relative_energy_kj_per_mol": 0.41}
+++
Back to the article.
– meas. 1: the middle note of the grace note chord should be e’ (not f’ as written).
– meas. 3: should the upper notes of the dyads on beats 2-3 read g’-sharp?
– meas. 3, 5, 9, 41: the occasional appearance of notes in the bass clef is puzzling; clearly the treble concertina cannot play them (and Boris played no other version of the instrument); yet if we consider these brief volleys of low notes together with the inscription “ACCOMP” that appears on page 1/staff 4, perhaps we may speculate as follows: is it possible that these point to a piano accompaniment (or one for another instrument with a bass register), either one that was in the planning stage or that was completed but has been lost? Note that in each instance the notes in the bass clef imply a dominant (seventh?) in the prevailing A minor, though the juxtaposition of the low G-sharp (bass clef) in measure 9 with the g’-natural in the concertina part on the downbeat of measure 10 is jarring (to say the least). As for the concertina in these spots: it probably rests. In the end, the snippets of music in the bass clef remain a mystery.
– meas. 6: the dot is misplaced in what is clearly a combination of sixteenth and dotted-eighth notes on the first beat of the measure.
– meas. 8-9, 17, 90: the most likely explanation for the cue-size notes in measures 8-9 and 17 is that they are ossia (alternative) passages, the choice of which to play being left up to the performer; on the other hand, it seems more likely that the four cue-size quarter notes in measure 90 are to be played beneath the sustained chord, with an added fermata over the last of them (it is hard to imagine ending the piece with the four quarter notes instead of the sustained chord).
– meas. 59: the final sixteenth in the third group of such notes should probably be an a’.
– meas. 68: the lowest note is probably an f’, the intended chord being D-minor in first inversion (superimposed 4ths, e’ – a’ – d’’, would be stylistically out of place).